# Given
~~~
Relaxed crystal structure (computed, machine-learned potential, ±0.03 eV per atom)

### Cr2FeNO8
Space group P2_1/c (No. 14), 48 atoms in the conventional cell
Cell: a = 5.338 Å, b = 8.692 Å, c = 14.243 Å, β = 90.87 °
Cr ×4 at 0.1827 0.2699 0.8250; neighbours 4 O at 1.58–1.71 Å
Cr ×4 at 0.2708 0.8381 0.9344; neighbours 4 O at 1.57–1.74 Å
Fe ×4 at 0.7079 0.0358 0.8357; neighbours 6 O at 1.80–2.12 Å
N ×4 at 0.7016 0.5024 0.8996
O ×4 at 0.1949 0.6642 0.9233; neighbours 1 Cr at 1.57 Å
O ×4 at 0.7882 0.7843 0.5649; neighbours 1 Cr at 1.58 Å
O ×4 at 0.6573 0.1234 0.9519; neighbours 1 Cr at 1.69 Å, 1 Fe at 1.84 Å
O ×4 at 0.7814 0.9490 0.7220; neighbours 1 Cr at 1.71 Å, 1 Fe at 1.84 Å
O ×4 at 0.3943 0.1493 0.7866; neighbours 1 Cr at 1.64 Å, 1 Fe at 2.06 Å
O ×4 at 0.8904 0.2961 0.2966; neighbours 1 Cr at 1.71 Å, 1 Fe at 1.85 Å
O ×4 at 0.4641 0.3649 0.6338; neighbours 1 Cr at 1.74 Å, 1 Fe at 1.80 Å
O ×4 at 0.9548 0.0516 0.1038; neighbours 1 Cr at 1.63 Å, 1 Fe at 2.12 Å
Volume 165.2 Å³ per formula unit, formation energy -10.56 eV per formula unit
~~~

# Exercise
Repeat everything before this word for word.

# Solution
Relaxed crystal structure (computed, machine-learned potential, ±0.03 eV per atom)

### Cr2FeNO8
Space group P2_1/c (No. 14), 48 atoms in the conventional cell
Cell: a = 5.338 Å, b = 8.692 Å, c = 14.243 Å, β = 90.87 °
Cr ×4 at 0.1827 0.2699 0.8250; neighbours 4 O at 1.58–1.71 Å
Cr ×4 at 0.2708 0.8381 0.9344; neighbours 4 O at 1.57–1.74 Å
Fe ×4 at 0.7079 0.0358 0.8357; neighbours 6 O at 1.80–2.12 Å
N ×4 at 0.7016 0.5024 0.8996
O ×4 at 0.1949 0.6642 0.9233; neighbours 1 Cr at 1.57 Å
O ×4 at 0.7882 0.7843 0.5649; neighbours 1 Cr at 1.58 Å
O ×4 at 0.6573 0.1234 0.9519; neighbours 1 Cr at 1.69 Å, 1 Fe at 1.84 Å
O ×4 at 0.7814 0.9490 0.7220; neighbours 1 Cr at 1.71 Å, 1 Fe at 1.84 Å
O ×4 at 0.3943 0.1493 0.7866; neighbours 1 Cr at 1.64 Å, 1 Fe at 2.06 Å
O ×4 at 0.8904 0.2961 0.2966; neighbours 1 Cr at 1.71 Å, 1 Fe at 1.85 Å
O ×4 at 0.4641 0.3649 0.6338; neighbours 1 Cr at 1.74 Å, 1 Fe at 1.80 Å
O ×4 at 0.9548 0.0516 0.1038; neighbours 1 Cr at 1.63 Å, 1 Fe at 2.12 Å
Volume 165.2 Å³ per formula unit, formation energy -10.56 eV per formula unit